D.W. the Picky Eater and Rugrats Adventure Game from Broderbund Software and Fisher-Price Great Adventures Castle from Knowledge Adventure
Next comes numbers from a calculation. The page continues afterwards.
+++
Geometry and vibrations, calculated (isolated molecules, Å, at the energy minimum)

COC(=O)C(=O)CC(=O)CC#N, C7H7NO4

Vibrational wavenumbers, cm⁻¹: 25, 49, 60, 75, 115, 128, 150, 162, 201, 310, 331, 355, 359, 440, 457, 504, 535, 590, 696, 759, 804, 850, 909, 958, 979, 1013, 1116, 1174, 1185, 1200, 1223, 1238, 1300, 1339, 1376, 1444, 1455, 1483, 1499, 1504, 1771, 1782, 1806, 2300, 3061, 3071, 3071, 3132, 3141, 3157, 3195
Zero-point energy: 85.5 kcal/mol
Entropy at 298.15 K (vibrations below 60 cm^-1 counted as 60): 473.2 J/(mol K)
Rotational constants (GHz): 1.793, 0.520, 0.479

19
COC(=O)C(=O)CC(=O)CC#N
H 0.102 1.917 -0.264
H -2.374 -2.158 -1.933
C 0.069 1.408 0.700
O -2.122 0.836 1.517
H 3.327 0.188 0.361
O -2.270 -1.376 -0.013
C 2.465 0.706 -0.052
O -0.341 -0.757 -0.994
C 2.770 2.114 -0.285
C -1.197 0.588 0.795
H -1.447 -3.125 -0.769
H 0.055 2.158 1.489
H -3.228 -3.038 -0.632
O 1.292 -0.352 1.723
H 2.193 0.240 -1.001
C -2.327 -2.502 -0.904
C -1.218 -0.602 -0.176
N 2.973 3.241 -0.446
C 1.278 0.512 0.883

C=C[C@H](Cl)S/C=C/Cl, C5H6Cl2S

Vibrational wavenumbers, cm⁻¹: 34, 50, 90, 119, 211, 247, 264, 294, 347, 409, 520, 580, 746, 778, 800, 832, 862, 938, 956, 965, 1008, 1092, 1215, 1221, 1270, 1302, 1322, 1446, 1616, 1690, 3094, 3158, 3170, 3189, 3223, 3258
Zero-point energy: 60.5 kcal/mol
Entropy at 298.15 K (vibrations below 60 cm^-1 counted as 60): 416.0 J/(mol K)
Rotational constants (GHz): 1.741, 0.604, 0.587

14
C=C[C@H](Cl)S/C=C/Cl
Cl 0.620 -3.702 -1.053
Cl 1.508 1.457 -0.896
H -1.523 1.361 1.248
H -0.686 -1.439 0.114
H 2.237 -2.433 0.149
C 0.363 -1.454 0.376
H 0.850 2.063 1.259
C 1.182 -2.403 -0.073
C -0.937 1.351 0.336
H -0.972 1.369 -1.771
C -1.536 1.382 -0.850
C 0.535 1.266 0.587
H -2.613 1.429 -0.913
S 0.971 -0.246 1.487

CC(C)(C)[C@H](N)c1nnc(CNC(=O)N2CCCCCC[C@@H]2O)[nH]1, C16H30N6O2

Vibrational wavenumbers, cm⁻¹: 15, 21, 31, 45, 60, 74, 83, 98, 113, 148, 179, 191, 199, 209, 218, 238, 245, 256, 269, 277, 287, 294, 295, 302, 312, 324, 326, 364, 368, 386, 394, 411, 420, 461, 476, 498, 509, 532, 555, 575, 616, 668, 682, 699, 739, 760, 765, 785, 789, 792, 818, 830, 856, 886, 901, 904, 931, 952, 955, 960, 966, 989, 1008, 1019, 1034, 1040, 1045, 1046, 1058, 1062, 1065, 1093, 1107, 1122, 1131, 1141, 1168, 1175, 1187, 1195, 1209, 1228, 1248, 1256, 1276, 1279, 1288, 1295, 1301, 1321, 1339, 1356, 1364, 1374, 1379, 1395, 1396, 1400, 1402, 1402, 1405, 1410, 1411, 1427, 1428, 1449, 1466, 1473, 1478, 1482, 1485, 1489, 1494, 1495, 1499, 1500, 1506, 1508, 1514, 1516, 1530, 1540, 1561, 1589, 1674, 1705, 3016, 3019, 3024, 3024, 3027, 3028, 3033, 3034, 3039, 3044, 3063, 3068, 3074, 3084, 3087, 3089, 3091, 3096, 3107, 3108, 3111, 3120, 3123, 3134, 3145, 3493, 3563, 3570, 3578, 3825
Zero-point energy: 299.3 kcal/mol
Entropy at 298.15 K (vibrations below 60 cm^-1 counted as 60): 686.6 J/(mol K)
Rotational constants (GHz): 0.503, 0.103, 0.096

54
CC(C)(C)[C@H](N)c1nnc(CNC(=O)N2CCCCCC[C@@H]2O)[nH]1
O 0.360 -0.000 -1.191
H -5.153 1.645 -0.880
C -2.135 1.496 1.683
N 1.811 1.318 -0.020
H 1.407 3.332 0.259
H -5.938 -0.071 2.296
H -3.160 -0.341 1.535
H 1.290 -1.986 -2.792
C -0.304 2.274 0.834
C -5.707 0.143 1.256
H -5.405 -0.787 0.770
C 3.227 -2.923 -2.825
N -1.246 1.307 0.671
C -4.601 1.191 1.153
H -4.287 3.254 1.768
H -5.910 2.901 1.161
H 3.777 -3.687 -2.267
H 4.587 -1.648 -3.914
N 2.355 -0.882 -0.551
C 3.655 -0.647 0.005
H 4.379 -0.570 1.831
H 0.558 2.565 -1.088
C -5.082 2.509 1.754
N -3.660 0.534 3.347
C -4.251 1.399 -0.319
C -3.362 0.662 1.923
+++
D.W. the Picky Eater from Marc Brown and Broderbund Software
Kids ages 3 to 7 (and even adults) will find D.W. the Picky Eater, a charming and entertaining new Living Books animated adventure, from Marc Brown and Broderbund Software. They'll love to learn with the help of their favorite characters from Arthur, the popular animated kid's show aired daily on PBS. This time it's D.W., Arthur's outgoing younger sister, sharing the limelight with Arthur and the world of kids cartoons. She now has a place in history with her own interactive educational adventure CD offering lots of activities with great graphics, music and sound effects.
You start this Living Books adventure in D.W.'s bedroom where you can read the story, play the activities, get D.W. to help and more. The activities include decorating The Playhouse, Story Maker, chase gophers in Save the Garden, Family Picnic and Sticker Fun, playable from within the story. My kids quickly found their way to the printing activities, which always makes them happy. In Story Maker, you create a story with pictures and phrases, and then print it. You can also print stickers from within Sticker Fun.
D.W. the Picky Eater sells for a $29.95 and run on any multimedia PC, 486/66 MHz or faster and a Power Macintosh. Both computers require 8 to 16 megabytes of RAM and a double-speed CD-ROM drive. For more information contact Broderbund Software at 1-800-521-6263, or visit their Web site at broderbund.com.
(simulation data from elsewhere)
'''
Bond dissociation enthalpies (calculated, isolated molecules, 298.15 K, from a machine-learned potential, ±0.5 kcal/mol)

**CCCC(=O)OCOC(F)(F)F**

bond	radicals formed	bond dissociation enthalpy (kcal/mol)
C-F	CCCC(=O)OCO[C](F)F + fluorine atom, [F]	128.0
C-H	[CH2]CCC(=O)OCOC(F)(F)F + hydrogen atom, [H]	101.8
C-H	CCCC(=O)O[CH]OC(F)(F)F + hydrogen atom, [H]	101.4
C-O	CCCC(=O)OC[O] + F[C](F)F	100.9
C-H	C[CH]CC(=O)OCOC(F)(F)F + hydrogen atom, [H]	99.5
C-O	[CH2]OC(=O)CCC + [O]C(F)(F)F	99.0
C-O	CCC[C]=O + [O]COC(F)(F)F	97.1
C-C	[CH2]CC + O=[C]OCOC(F)(F)F	95.0
C-H	CC[CH]C(=O)OCOC(F)(F)F + hydrogen atom, [H]	94.1
C-O	CCCC([O])=O + [CH2]OC(F)(F)F	90.7
C-C	methyl radical, [CH3] + [CH2]CC(=O)OCOC(F)(F)F	90.0
C-C	ethyl radical, [CH2]C + [CH2]C(=O)OCOC(F)(F)F	85.8

**CCCC(=O)OCS**

bond	radicals formed	bond dissociation enthalpy (kcal/mol)
C-H	[CH2]CCC(=O)OCS + hydrogen atom, [H]	101.9
C-O	CCC[C]=O + [O]CS	99.6
C-H	C[CH]CC(=O)OCS + hydrogen atom, [H]	99.4
C-H	CCCC(=O)O[CH]S + hydrogen atom, [H]	96.8
C-C	[CH2]CC + O=[C]OCS	94.8
C-H	CC[CH]C(=O)OCS + hydrogen atom, [H]	94.1
C-C	methyl radical, [CH3] + [CH2]CC(=O)OCS	89.8
S-H	CCCC(=O)OC[S] + hydrogen atom, [H]	87.8
C-C	ethyl radical, [CH2]C + [CH2]C(=O)OCS	85.7
C-O	CCCC([O])=O + [CH2]S	83.2
C-S	[CH2]OC(=O)CCC + sulfanyl radical, [SH]	74.6
'''
Rugrats Adventure Game from Broderbund Software
The Rugrats adventure game is an interactive journey into the wild, but often true-to-life world of Nickelodeon's cartoon clan, the Rugrats. This is an interactive 3D adventure game for kids ages 6 to 10, but adults who follow those lovable mischievous kids, will find this CD lots of fun as well.
Your goal is to save the Rugrats world from the "aliuns" (aliens) and their terrible Queen Angeleeka (Angelica). Kids will find all their favorite characters alive and well in this cartoon adventure from Broderbund Software. Now, you're probably thinking that this isn't an educational CD. But, you're wrong. It offers more than 30 activities including puzzles to solve (problem solving) and many fun games. If you still don't think it's educational, it doesn't matter. Kids and adults will have some challenging fun while interacting with their favorite cartoon characters including those amazing talking babies, Phil and Lil, Tommy who's one, Chuckie who's two, and of course, that often nasty, Angelica who's three going on thirty. In fact, I had a chance to try it while Sarah, my 7-year-old daughter, took a break, and I didn't want to give up the computer. It's like living in an episode, except you are in control.
If you and your kids love the Rugrats, accept the challenge and play the adventure to save the world from those menacing "aliuns." And as Tommy would say, "A baby's got to do what a baby's got to do." So, you should do what you have to do and try the Rugrats Adventure Game. You'll love it.
Rugrats Adventure Game sells for a $29.95 and will run on any multimedia Pentium PC or Macintosh, 120MHz or faster with 16 megabytes of RAM and a quad-speed CD-ROM drive. For more information contact Broderbund Software at 1-800-521-6263, or visit their Web site at broderbund.com/rugrats.
Fisher-Price Great Adventures Castle from Knowledge Adventure
Fisher-Price Great Adventures Castle is a new version of this enchanted adventure game for kids ages 4 to 7. In their quest for the hidden Knights of the Fisher-Price Round Table, kids will participate in lots of activities inside and outside this medieval castle with great graphics and sound, and lots of interactive fun.
You can build a castle in the Architect's Room, create a coat of arms, feed Cornelius Crocodile (Becky, my 4-year-old daughter, said this was her favorite activity), sing medieval songs in the Banquet Room, shoot the Royal Cannon, fight off Vigor the Viking and create Castle Comics. This is another great adventure with many fun activities to keep your kids learning.
Fisher-Price Great Adventures Castle sells for a street price of $20 and runs on any multimedia PC, 486/66 MHz or faster and a Power Macintosh. Both computers require 16 megabytes of RAM and a 4x CD-ROM drive. For more information contact Knowledge Adventure at 1-800-545-7677, or visit their Web site at knowledgeadventure.com.
Howard Berenbon